Sunday, October 26, 2003


At least this weekend I did not totally waste it away....I actually got something done. I am so proud of myself. I worked on my nephew's webpages...because he has been so into having his own finally I have completed some pages. I still have to work on  some but at least it is up and running...PLEASE check it out for yourself ANTHONY'S PLACE. He is just way too excited for a five year old having a website...but whatever makes him happy makes me happy. I just could not sleep all night. Too much on my mind..too much to figure out. So I thought instead of just sitting there and letting my mind go crazy I would do something positive. I think today I will go out and take some serious pics of whatever tickles my fancy and see what I can come up with. I absolutely love my digital camera...that is another thing my hunnie bought for me to keep me busy and pursue since now I have to stay home.. he knows I love to take pictures of anything and everything so a digital camera fit the bill. It is a kodak dc4330 or something like that...the pics come out awesome and it even takes a short video if I want... just too many toy buttons to play with. If I take pics of anything interesting I will definitely post it here for all to see... at least that is my plan for now. Remember to turn your clocks back an hour.... wow I gained an hour of time and did not have to do anything-feels great...LOL..also of course I have to mention a bit of something about sports.... I was born and raised in the beautiful state of New York... It will always remain in my heart...but I have lived in the sunshine state for about 18 years now. Well the baseball world series just confused me because I really did not know who to cheer for... so I am so sorry will always be first in my all were the first baseball game I ever saw in person growing was awesome-but CONGRATS you Florida MARLINS.... I guess the sunshine state just might swipe all the big games this year afterall...Have a great sunday-PEACE!!!


Anonymous said...

Anthony's site is too precious!!! Such a good aunt to help him with that. :)
Smilin Mon

Anonymous said...

Pasted in at this point: numbers from a calculation
<<<
**Bond strengths, calculated (isolated molecules, 298.15 K, some bonds left out, ±0.02 eV)**

CSC=CCC(N)=O

bond: radicals formed, bond dissociation enthalpy (eV)
- N-H: CSC=CCC([NH])=O + hydrogen atom ([H]), 4.908
- C-H: CSC=[C]CC(N)=O + hydrogen atom ([H]), 4.707
- C-H: CS[C]=CCC(N)=O + hydrogen atom ([H]), 4.498
- C-N: CSC=CC[C]=O + amino radical ([NH2]), 4.312
- C-C: [CH]=CSC + [CH2]C(N)=O, 4.291
- C-H: [CH2]SC=CCC(N)=O + hydrogen atom ([H]), 4.095
- C-S: C[S] + [CH]=CCC(N)=O, 3.750
- C-H: CSC=C[CH]C(N)=O + hydrogen atom ([H]), 3.451
- C-C: [CH2]C=CSC + N[C]=O, 3.049
- C-S: methyl radical ([CH3]) + NC(=O)CC=C[S], 2.883

c1cnc2cn[nH]c2c1

- C-H: [c]1n[nH]c2cccnc12 + hydrogen atom ([H]), 5.112
- C-H: [c]1cnc2cn[nH]c2c1 + hydrogen atom ([H]), 4.923
- C-H: [c]1ccnc2cn[nH]c12 + hydrogen atom ([H]), 4.887
- C-H: [c]1ccc2[nH]ncc2n1 + hydrogen atom ([H]), 4.674
- N-H: C1=N[N]c2cccnc21 + hydrogen atom ([H]), 4.384

CN(CCO)C(=O)C[N+](=O)[O-]

- O-H: CN(CC[O])C(=O)C[N+](=O)[O-] + hydrogen atom ([H]), 4.595
- C-H: CN(CCO)C(=O)[CH][N+](=O)[O-] + hydrogen atom ([H]), 4.203
- C-O: [CH2]CN(C)C(=O)C[N+](=O)[O-] + hydroxyl radical ([OH]), 4.174
- C-H: CN([CH]CO)C(=O)C[N+](=O)[O-] + hydrogen atom ([H]), 4.087
- C-H: CN(C[CH]O)C(=O)C[N+](=O)[O-] + hydrogen atom ([H]), 4.047
- C-N: C[N]C(=O)C[N+](=O)[O-] + [CH2]CO, 4.031
- C-H: [CH2]N(CCO)C(=O)C[N+](=O)[O-] + hydrogen atom ([H]), 4.025
- C-N: C[N]CCO + O=[C]C[N+](=O)[O-], 4.008
- C-N: methyl radical ([CH3]) + O=C(C[N+](=O)[O-])[N]CCO, 3.885
- C-C: CN([C]=O)CCO + [CH2][N+](=O)[O-], 3.610
- C-C: [CH2]N(C)C(=O)C[N+](=O)[O-] + [CH2]O, 3.547
- C-N: [CH2]C(=O)N(C)CCO + O=[N+][O-], 2.342

C#CCC(=O)NCC=O

- C-H: [C]#CCC(=O)NCC=O + hydrogen atom ([H]), 5.801
- C-C: [C]#C + [CH2]C(=O)NCC=O, 5.277
- N-H: C#CCC(=O)[N]CC=O + hydrogen atom ([H]), 4.878
- C-N: C#CC[C]=O + [NH]CC=O, 4.355
- C-N: C#CCC([NH])=O + [CH2]C=O, 3.997
- C-H: C#CCC(=O)NC[C]=O + hydrogen atom ([H]), 3.955
- C-H: C#C[CH]C(=O)NCC=O + hydrogen atom ([H]), 3.755
- C-H: C#CCC(=O)N[CH]C=O + hydrogen atom ([H]), 3.489
- C-C: C#C[CH2] + O=[C]NCC=O, 3.379
- C-C: C#CCC(=O)N[CH2] + formyl radical ([CH]=O), 3.356

CC(C)(C)c1cc(C=O)on1

- C-H: CC(C)(C)c1[c]c(C=O)on1 + hydrogen atom ([H]), 5.276
- C-C: tert-butyl radical (C[C](C)C) + O=Cc1c[c]no1, 4.662
- C-H: [CH2]C(C)(C)c1cc(C=O)on1 + hydrogen atom ([H]), 4.457
- C-C: CC(C)(C)c1c[c]on1 + formyl radical ([CH]=O), 4.425
- C-H: CC(C)(C)c1cc([C]=O)on1 + hydrogen atom ([H]), 4.005
- C-C: methyl radical ([CH3]) + C[C](C)c1cc(C=O)on1, 3.382

SC1CCCCC1c1ccccc1

- C-H: SC1CCCCC1c1cc[c]cc1 + hydrogen atom ([H]), 4.897
- C-H: SC1CCCCC1c1c[c]ccc1 + hydrogen atom ([H]), 4.878
- C-H: SC1CCCCC1c1[c]cccc1 + hydrogen atom ([H]), 4.851
- C-C: SC1[CH]CCCC1 + phenyl radical ([c]1ccccc1), 4.430
- C-H: SC1C[CH]CCC1c1ccccc1 + hydrogen atom ([H]), 4.355
- C-H: SC1[CH]CCCC1c1ccccc1 + hydrogen atom ([H]), 4.325
- C-H: SC1CC[CH]CC1c1ccccc1 + hydrogen atom ([H]), 4.302
- C-H: SC1CCC[CH]C1c1ccccc1 + hydrogen atom ([H]), 4.290
- C-H: S[C]1CCCCC1c1ccccc1 + hydrogen atom ([H]), 4.033
- C-H: SC1CCCC[C]1c1ccccc1 + hydrogen atom ([H]), 3.854
- S-H: [S]C1CCCCC1c1ccccc1 + hydrogen atom ([H]), 3.830
- C-S: sulfanyl radical ([SH]) + [CH]1CCCCC1c1ccccc1, 3.271

COOCC(O)CCO

- O-H: COOCC([O])CCO + hydrogen atom ([H]), 4.674
- O-H: COOCC(O)CC[O] + hydrogen atom ([H]), 4.612
- C-H: COOCC(O)[CH]CO + hydrogen atom ([H]), 4.379
- C-O: COOC[CH]CCO + hydroxyl radical ([OH]), 4.165
- C-O: [CH2]CC(O)COOC + hydroxyl radical ([OH]), 4.144
>>>

Hope all is well. I have stopped in from time to time but I'm not able to read your comments. I wonder why? Anyway, I thought I'd stop in and say hi. Take care.


Anonymous said...

I went to anthonys site, its was soo cute. Also just so you know, I click the email lick to email Anthony and it said it was an unknown memeber...something for you to check out. I still cant figure out how you put those cool animations on here!

The text is interrupted here by calculated results:
/*
**Isomers, computed (isolated molecules, 298.15 K)**

**C5H3BrF2N2 (±0.5 kcal/mol)**

| isomer | ΔH relative to the lowest isomer listed (kcal/mol) |
| --- | --- |
| FC(F)c1cncc(Br)n1 | 3.9 |
| FC(F)c1nccc(Br)n1 | 0.0 |

**C5H6N2O3 (±0.2 kcal/mol)**

| isomer | ΔH relative to the lowest isomer listed (kcal/mol) |
| --- | --- |
| C#CCC/C(=N/O)[N+](=O)[O-] | 1.4 |
| C#CCC/C(=N\O)[N+](=O)[O-] | 0.0 |

**C7H5F2NO (±0.5 kcal/mol)**

| isomer | ΔH relative to the lowest isomer listed (kcal/mol) |
| --- | --- |
| O=Cc1cnccc1C(F)F | 0.0 |
| C=C/C=C(\C#N)C(=O)C(F)F | 25.7 |
| CC#Cc1cc(C(F)F)no1 | 59.2 |
| C=C/C=C(/C(=O)C#N)C(F)F | 28.2 |
| N#CCc1ccc(C(F)F)o1 | 11.0 |
*/
-- end --

Anonymous said...

What follows is calculated results that someone left in the page.
'''
Electron affinities of radicals (computed, gas phase, 298.15 K, machine-learned potential, ±2 kJ/mol):

| radical | anion | electron affinity (kJ/mol) |
| --- | --- | --- |
| N#C[CH]c1ccco1 | N#C[CH-]c1ccco1 | 173 |
| C#Cc1cccnc1S([CH2])=O | C#Cc1cccnc1S([CH2-])=O | 191 |
| [C]#CCCCCC(F)(F)F | [C-]#CCCCCC(F)(F)F | 304 |
| [C]#Cc1cccnc1S(C)=O | [C-]#Cc1cccnc1S(C)=O | 375 |
'''
-- end --

Anthony's Place is really cool! He must be so proud!!